Keep only the lines below with "Volume".

Crystal structure (computed, machine-learned potential, ±0.05 eV per atom)

### Nd6Fe13Al
Space group I4/mcm (No. 140), 80 atoms in the conventional cell
Cell: a = 8.039 Å, c = 22.881 Å
Nd ×8; neighbours 12 Fe at 3.04–3.25 Å, 1 Al at 3.23 Å, 5 Nd at 3.52–4.97 Å
Nd ×16; neighbours 4 Fe at 2.95–3.29 Å, 2 Al at 3.31 Å, 10 Nd at 3.41–4.25 Å
Al ×4; neighbours 10 Nd at 3.23–3.31 Å
Fe ×16; neighbours 11 Fe at 2.41–3.52 Å, 2 Nd at 3.04 Å
Fe ×4; neighbours 12 Fe at 2.41–2.55 Å
Fe ×16; neighbours 7 Fe at 2.50–2.65 Å, 5 Nd at 3.12–3.29 Å
Fe ×16; neighbours 9 Fe at 2.45–2.75 Å, 3 Nd at 2.95–3.16 Å
Volume 369.7 Å³ per formula unit, formation energy -0.62 eV per formula unit
Same arrangement of atoms: Pr6Fe13Pb, Nd6Fe13Pb, Pr6Fe13Zn, Nd6Fe13Hg

* * *

Crystal structures (calculated, machine-learned potential, ±1.2 kcal/mol per atom)

### Sr2Ca2Co3CuO12
Space group Pm (No. 6), 40 atoms in the conventional cell
Cell: a = 7.485 Å, b = 7.682 Å, c = 7.510 Å, β = 90.31 °
Sr ×1 at 0.7493 0.0000 0.7526
Sr ×1 at 0.7390 0.5000 0.7523
Sr ×1 at 0.2354 0.5000 0.7528
Sr ×1 at 0.2602 0.0000 0.2488
Ca ×1 at 0.7732 0.0000 0.2467
Ca ×1 at 0.7595 0.5000 0.2466
Ca ×1 at 0.2401 0.0000 0.7527
Ca ×1 at 0.2555 0.5000 0.2458
Co ×2 at 0.0012 0.7493 0.4978
Co ×2 at 0.5005 0.7516 0.0028
Co ×2 at 0.5007 0.7511 0.4972
Cu ×2 at 0.0015 0.7498 0.0014
O ×2 at 0.7377 0.7624 0.9806
O ×2 at 0.7383 0.7678 0.5220
O ×2 at 0.2628 0.7314 0.0316
O ×2 at 0.2609 0.7245 0.4667
O ×2 at 0.0255 0.7642 0.7367
O ×2 at 0.9690 0.7410 0.2620
O ×2 at 0.4755 0.7152 0.7492
O ×2 at 0.5329 0.7993 0.2509
O ×1 at 0.0105 0.0000 0.0098
O ×1 at 0.9862 0.5000 0.9995
O ×1 at 0.0185 0.0000 0.4854
O ×1 at 0.9753 0.5000 0.5095
O ×1 at 0.4742 0.0000 0.9585
O ×1 at 0.5183 0.5000 0.0469
O ×1 at 0.4670 0.0000 0.5415
O ×1 at 0.5252 0.5000 0.4525
Volume 215.9 Å³ per formula unit, formation energy -825 kcal/mol

---

### Li4Co3TiO8
Space group C2/c (No. 15), 64 atoms in the conventional cell
Cell: a = 9.939 Å, b = 5.705 Å, c = 10.066 Å, β = 109.21 °
Li ×4 at 0.5000 0.2482 0.2500
Li ×8 at 0.7480 0.5017 0.2447
Li ×4 at 0.0000 0.7478 0.7500
Ti ×4 at 0.7500 0.7500 0.5000
Co ×4 at 0.2500 0.2500 0.0000
Co ×4 at 0.5000 0.0000 0.5000
Co ×4 at 0.5000 0.5000 0.0000
O ×8 at 0.8756 0.7628 0.8895
O ×8 at 0.1279 0.0036 0.8893
O ×8 at 0.6367 0.0006 0.3827
O ×8 at 0.8736 0.7641 0.3842
Volume 134.7 Å³ per formula unit, formation energy -764 kcal/mol

---

### MnH11C5NO6
Space group Cc (No. 9), 96 atoms in the conventional cell
Cell: a = 14.317 Å, b = 8.306 Å, c = 8.760 Å, β = 121.32 °
Mn ×4 at 0.9997 0.2517 0.9995
H ×4 at 0.1897 0.6415 0.0735
H ×4 at 0.6939 0.3347 0.9871
H ×4 at 0.1281 0.8096 0.1111
H ×4 at 0.2492 0.3400 0.2460
H ×4 at 0.0131 0.5647 0.8258
H ×4 at 0.0321 0.9576 0.2371
H ×4 at 0.8619 0.2563 0.2502
H ×4 at 0.8119 0.4285 0.2817
H ×4 at 0.8820 0.2651 0.5403
H ×4 at 0.2929 0.6075 0.4060
H ×4 at 0.7367 0.2892 0.4311
C ×4 at 0.1953 0.7707 0.0963
C ×4 at 0.7479 0.7077 0.2476
C ×4 at 0.0371 0.4742 0.7608
C ×4 at 0.9740 0.0290 0.2550
C ×4 at 0.8034 0.2370 0.4224
N ×4 at 0.7997 0.3050 0.2635
O ×4 at 0.6578 0.6368 0.1654
O ×4 at 0.0514 0.5208 0.6381
O ×4 at 0.0485 0.3317 0.8159
O ×4 at 0.4389 0.4721 0.3480
O ×4 at 0.9465 0.1651 0.1793
O ×4 at 0.8387 0.6360 0.3335
Volume 222.5 Å³ per formula unit, formation energy -430 kcal/mol

---

### KMg6SiO8
Space group Pm (No. 6), 16 atoms in the conventional cell
Cell: a = 5.206 Å, b = 6.978 Å, c = 5.538 Å, β = 90.04 °
K ×1 at 0.0516 0.0000 0.0797
Mg ×1 at 0.5664 0.0000 0.4343

Volume 369.7 Å³ per formula unit, formation energy -0.62 eV per formula unit
Volume 215.9 Å³ per formula unit, formation energy -825 kcal/mol
Volume 134.7 Å³ per formula unit, formation energy -764 kcal/mol
Volume 222.5 Å³ per formula unit, formation energy -430 kcal/mol